== Given ==
<<<
# Crystal structure (computed, ±0.03 eV/atom)

### Na2Ti2O5
Space group Pbcn (No. 60), 36 atoms in the conventional cell
Cell: a = 6.591 Å, b = 5.527 Å, c = 16.294 Å
Na ×8 at 0.5953 0.7108 0.4433
Ti ×8 at 0.6019 0.2079 0.1481
O ×4 at 0.5000 0.2696 0.2500
O ×8 at 0.5678 0.2908 0.4282
O ×8 at 0.6621 0.8838 0.1319
Volume 148.4 Å³ per formula unit, formation energy -2.806 eV/atom

-----

Relaxed crystal structures (computed, machine-learned potential, ±0.05 eV per atom)

HfTe6Cl6
Space group Pbcm (No. 57), 52 atoms in the conventional cell
Cell: a = 10.862 Å, b = 10.807 Å, c = 13.150 Å
Hf ×4 at 0.2601 0.2997 0.2500; neighbours 6 Cl at 2.42–2.48 Å
Te ×4 at 0.2681 0.7633 0.7500; neighbours 2 Te at 2.81 Å
Te ×8 at 0.1804 0.9022 0.3981; neighbours 3 Te at 2.76–2.81 Å
Te ×4 at 0.0174 0.7500 0.0000; neighbours 2 Te at 2.76 Å
Te ×8 at 0.3865 0.8718 0.9772; neighbours 2 Te at 2.70–2.79 Å
Cl ×8 at 0.8450 0.5720 0.6197; neighbours 1 Hf at 2.48 Å
Cl ×8 at 0.6446 0.8279 0.8817; neighbours 1 Hf at 2.44 Å
Cl ×4 at 0.0843 0.1622 0.2500; neighbours 1 Hf at 2.42 Å
Cl ×4 at 0.4304 0.4446 0.2500; neighbours 1 Hf at 2.42 Å
Volume 385.9 Å³ per formula unit, formation energy -12.38 eV per formula unit

---

HfNbSi
Space group Amm2 (No. 38), 24 atoms in the conventional cell
Cell: a = 8.271 Å, b = 5.501 Å, c = 9.319 Å
Hf ×4 at 0.1968 0.0000 0.6677; neighbours 5 Si at 2.84–3.20 Å, 7 Nb at 3.15–3.22 Å, 4 Hf at 3.23–3.30 Å
Hf ×4 at 0.3099 0.0000 0.3359; neighbours 7 Si at 3.00–3.20 Å, 5 Nb at 3.00–3.17 Å, 4 Hf at 3.14–3.30 Å
Nb ×4 at 0.2724 0.0000 0.0011; neighbours 4 Si at 2.56–2.75 Å, 3 Nb at 2.76–3.76 Å, 6 Hf at 3.14–3.22 Å
Nb ×4 at 0.0000 0.2484 0.4181; neighbours 2 Si at 2.69–2.72 Å, 4 Nb at 2.73–2.77 Å, 6 Hf at 3.00–3.16 Å
Si ×2 at 0.0000 0.0000 0.1697; neighbours 6 Nb at 2.69–2.75 Å, 6 Hf at 3.00–3.20 Å
Si ×4 at 0.5000 0.7801 0.5864; neighbours 2 Si at 2.42 Å, 2 Nb at 2.56 Å, 6 Hf at 2.89–3.20 Å
Si ×2 at 0.5000 0.0000 0.8119; neighbours 2 Si at 2.42 Å, 2 Nb at 2.58 Å, 6 Hf at 2.84–3.18 Å
Volume 53.0 Å³ per formula unit, formation energy -1.14 eV per formula unit

---

LiMn4P6O21
Space group P-1 (No. 2), 128 atoms in the conventional cell
Cell: a = 7.540 Å, b = 9.381 Å, c = 21.558 Å, α = 89.86 °, β = 88.26 °, γ = 89.64 °
Li: neighbours 4 O at 1.88–2.09 Å
Mn: neighbours 5 to 6 O at 1.84–2.53 Å
P: neighbours 4 O at 1.48–1.63 Å
O: neighbours 1 to 2 P at 1.48–1.63 Å, 0 to 2 Mn at 1.84–2.53 Å, 0 to 1 Li at 1.88–2.09 Å
Volume 381.0 Å³ per formula unit, formation energy -76.36 eV per formula unit

---

BaNi2B2
Space group P-1 (No. 2), 20 atoms in the conventional cell
Cell: a = 3.863 Å, b = 7.763 Å, c = 10.596 Å, α = 106.04 °, β = 95.46 °, γ = 97.17 °
Ba ×2 at 0.4483 0.6850 0.6196; neighbours 8 Ni at 2.91–3.97 Å, 6 B at 2.98–3.49 Å, 6 Ba at 3.36–4.30 Å
Ba ×2 at 0.9967 0.9074 0.1440; neighbours 8 B at 3.00–3.67 Å, 9 Ni at 3.10–3.89 Å, 6 Ba at 3.71–5.26 Å
Ni ×2 at 0.4190 0.7426 0.9018; neighbours 3 B at 1.99–2.04 Å, 3 Ni at 2.41–3.03 Å, 5 Ba at 2.91–3.48 Å
Ni ×2 at 0.9804 0.5746 0.2661; neighbours 4 B at 2.11–2.25 Å, 4 Ni at 2.36–2.78 Å, 4 Ba at 3.03–3.82 Å
Ni ×2 at 0.4175 0.5519 0.1159; neighbours 5 B at 2.06–2.19 Å, 5 Ni at 2.41–3.03 Å, 4 Ba at 3.25–3.89 Å
Ni ×2 at 0.9335 0.1400 0.5724; neighbours 5 B at 1.97–2.39 Å, 2 Ni at 2.36–2.43 Å, 4 Ba at 3.10–3.97 Å
B ×2 at 0.4063 0.0720 0.5597; neighbours 2 B at 1.72 Å, 3 Ni at 1.97–2.06 Å, 4 Ba at 3.07–3.67 Å
B ×2 at 0.8835 0.4612 0.0584; neighbours 2 B at 1.77–1.79 Å, 5 Ni at 2.01–2.11 Å, 2 Ba at 3.18–3.29 Å
>>>

== Exercise ==
Give each line before this that contains "crystal".

== Solution ==
Relaxed crystal structures (computed, machine-learned potential, ±0.05 eV per atom)